There is no denying that the Irish abroad this summer will be fewer in number as many people try to save money by forgoing the annual summer holiday in foreign climes. Figures released by the CSO last month saw a 9% drop in the number of foreign holidays taken by the Irish in the last quarter of 2008.

That trend is likely to continue, with Fáilte Ireland reporting that the number of people planning short breaks abroad has fallen by 38% with people opting to travel domestically instead.

Still, the attractions of a fortnight somewhere warm where talk of the recession is limited are strong. Those being smart about spending will start counting the pennies long before they hit the beach, even when they park the car.

You may score yourself a sweet last-minute deal at the travel agents but fail to plan ahead when it comes to parking and you could end up adding an extra €133 to the price of that €199 fortnight in Tenerife.

For many years, long-stay parking was a nightmare expense for Irish consumers, many of whom had little choice but to put up with the additional cost.

The Dublin Airport Authority is by far the biggest provider of parking at the airport with 18,000 spaces available in its short and long-term car parks. It faced very little competition until the arrival five years ago of QuickPark and in the last couple of years there has been a marked increase in the number of operators touting for business, particularly since local hotels started getting in on the act.

A distorted molecule, computed positions (Å) and forces (eV/Å, ±0.009). Atoms in the order of the SMILES, hydrogens last

C#C[C@@H](Cc1ccncc1)N=O

Energy above the relaxed shape: 0.292 eV

{"atoms": ["C", "C", "C", "C", "C", "C", "C", "N", "C", "C", "N", "O", "H", "H", "H", "H", "H", "H", "H", "H"],
 "positions": [[-2.282, -1.028, -1.775], [-1.127, -1.288, -1.55], [0.259, -1.594, -1.251], [1.141, -0.358, -1.003], [0.636, 0.504, 0.119], [1.002, 0.26, 1.439], [0.49, 1.072, 2.444], [-0.345, 2.09, 2.225], [-0.69, 2.319, 0.956], [-0.259, 1.583, -0.198], [0.451, -2.502, -0.05], [-0.56, -2.865, 0.479], [-3.3, -0.802, -1.973], [0.708, -2.172, -2.063], [2.147, -0.714, -0.781], [1.182, 0.215, -1.928], [1.676, -0.549, 1.687], [0.766, 0.898, 3.477], [-1.365, 3.147, 0.789], [-0.554, 1.8, -1.123]],
 "forces": [[0.02, -0.005, 0.004], [-0.035, 0.009, -0.008], [0.041, -0.026, -0.021], [0.114, -0.093, 0.044], [-0.903, 0.987, -1.1], [-0.211, 0.245, -0.099], [0.038, -0.047, 0.027], [0.05, -0.109, -0.373], [0.015, -0.296, -1.606], [2.078, -1.538, 6.563], [-0.029, -0.003, 0.004], [0.015, 0.0, 0.0], [-0.007, -0.002, 0.0], [-0.007, 0.003, 0.012], [0.001, -0.023, -0.025], [0.008, -0.018, 0.013], [-0.007, 0.002, -0.049], [-0.011, 0.005, -0.021], [-0.053, 0.091, 0.134], [-1.115, 0.818, -3.497]]}

* * *

One bond to hydrogen stretched or pressed, calculated positions (Å) and forces (eV/Å, ±0.009). Atoms in the order of the SMILES, hydrogens last

| molecule | bond | relaxed length (Å) | length (Å) | force on H, away from its neighbour (eV/Å) | energy above the relaxed shape (eV) |
| --- | --- | --- | --- | --- | --- |
| Cc1ccc(/C=N\OC(=O)CC(=O)O)cc1 | C4–H21 | 1.077 | 1.399 | -5.047 | 1.088 |
| C[S@@](=O)C[C@@H](O)Oc1ccccc1 | C5–H19 | 1.093 | 1.202 | -2.523 | 0.152 |

Cc1ccc(/C=N\OC(=O)CC(=O)O)cc1

atom x y z Fx Fy Fz
C1 -0.182 4.177 -2.632 -0.021 -0.049 0.000
C2 0.100 2.995 -1.751 0.048 0.021 0.020
C3 -0.663 1.831 -1.858 -0.176 -0.201 -0.051
C4 -0.411 0.718 -1.070 -2.610 -3.518 -0.567
C5 0.631 0.746 -0.132 -0.106 -0.329 0.061
C6 1.005 -0.336 0.779 -0.046 0.039 -0.054
N7 0.601 -1.542 0.935 0.010 -0.014 0.017
O8 -0.406 -1.886 0.010 0.037 -0.214 0.114
C9 -0.919 -3.135 0.216 0.021 -0.016 0.011
O10 -1.752 -3.528 -0.545 -0.005 0.016 -0.002
C11 -0.374 -3.929 1.374 -0.004 -0.023 0.007
C12 -0.716 -3.299 2.697 -0.017 0.034 0.015
O13 -1.607 -2.516 2.885 0.016 -0.020 -0.012
O14 0.078 -3.765 3.678 -0.001 0.006 0.025
C15 1.393 1.915 -0.022 -0.007 0.068 -0.040
C16 1.134 3.020 -0.819 0.023 0.032 0.012
H17 0.311 5.072 -2.262 0.015 0.012 0.014
H18 -1.252 4.372 -2.690 -0.005 0.005 -0.005
H19 0.172 3.993 -3.647 0.002 0.001 -0.004
H20 -1.476 1.794 -2.571 0.001 0.020 -0.006
H21 -1.206 -0.424 -1.212 2.815 4.165 0.455
H22 1.789 -0.099 1.488 0.027 0.003 0.022
H23 0.704 -4.044 1.300 -0.009 0.005 0.000
H24 -0.844 -4.910 1.330 0.007 -0.003 0.000
H25 -0.228 -3.349 4.494 0.008 -0.012 -0.026
H26 2.196 1.956 0.703 -0.017 -0.016 -0.006
H27 1.738 3.912 -0.712 -0.006 -0.012 0.003

C[S@@](=O)C[C@@H](O)Oc1ccccc1

atom x y z Fx Fy Fz
C1 0.299 -3.107 -0.976 -0.015 -0.007 0.004
S2 -0.819 -2.547 -2.259 -0.005 -0.002 0.018
O3 -2.170 -2.451 -1.625 -0.012 -0.002 0.000
C4 -0.230 -0.847 -2.492 0.011 0.119 -0.027
C5 -0.594 0.148 -1.396 0.584 2.004 -0.600
O6 -1.953 0.201 -1.149 0.161 0.145 -0.028
O7 0.172 -0.208 -0.258 -0.064 0.123 -0.132
C8 0.308 0.735 0.730 0.026 -0.004 0.056
C9 -0.462 1.890 0.818 -0.022 0.000 -0.008
C10 -0.218 2.785 1.858 -0.001 0.014 0.008
C11 0.764 2.533 2.806 0.002 -0.036 -0.039

There are now a huge number of options available to people. Website was set up last year to promote a range of hotels and off-airport car parks and valet services (where a driver meets you at Departures and either parks your car at a long-term car park of your choice or outside your own home). Commercial manager Mark Pegler says that people are being smarter when it comes to airport parking charges.

"We are seeing growth in visitor and booking levels on the site every month even during the downturn and what would traditionally be a quieter time of the year… It has been busy throughout January to now. People are going online looking for deals more than they used to rather than just turning up at the airport and paying whatever the DAA wants to charge them," he says.

Surging competition is now started to really benefit consumers. A recent price war saw prices drop as low as €4.50 per day across a number of sites following on from a DAA promotion. Competition is intense.

Indeed, in its annual report for 2008, released last month, the Dublin Airport Authority identified increased competition for long-term parking business as one of the major challenges facing the company. The DAA's group profit for 2008 fell by 28% to €78m.

"Turnover from car-parking declined during the year as lower consumer confidence caused changes in travel behaviour. The group also faced additional car-parking competition at Dublin Airport from both new and existing operators.

"A number of new car parking promotions were introduced at Dublin during 2008. The most significant was the move to an online booking facility in March, which allowed customers to pre-book long-term and short-term car parking at reduced rates" the DAA states.

Smart parkers book online. While most of the €4.50 spots appear to be gone, the DAA ( and Quick Park ( are offering spots for €5 per day online and it is still possible to book a parking spot for €4.75 through

People using the Flybus service from Tallaght ( can park their cars at the nearby Clarion Hotel for €3 a day though it should be noted that they must have a Flybus ticket – €8 adult single – to qualify. Given that the majority of travellers will have set dates for arrivals and departures and, indeed, times for both, most people should have little difficulty in booking parking in advance.

Bewley's Airport Hotel, now owned by Moran Hotels, is a major player in the long- term parking market with more than 2,000 spaces available since it opened in 2006. Group marketing director Adrian Shelley says that the recent price war may not continue indefinitely.

"It is only really since January that the prices have started to drop dramatically. You can see the prices the DAA are charging. For our part, we have given online specials which have certainly matched that for value. I think it is seasonally driven – those months would traditionally be the lower season and I would have no doubt that those prices are going to increase as the summer season comes in… What will happen is that they will just return to more standardised prices – everyone is holding their standard rate," he says.

[simulation data, not part of this article]
<<<
**Bond dissociation enthalpies, computed (isolated molecules, 298.15 K, ±0.02 eV)**

**COC(=O)CC=CCOS(C)(=O)=O**

{"bond": "C-O", "radicals_formed": "[CH3] + CS(=O)(=O)OCC=CCC([O])=O", "bond_dissociation_enthalpy_ev": 3.876}
{"bond": "C-O", "radicals_formed": "C[O] + CS(=O)(=O)OCC=CC[C]=O", "bond_dissociation_enthalpy_ev": 4.411}
{"bond": "C-C", "radicals_formed": "CO[C]=O + [CH2]C=CCOS(C)(=O)=O", "bond_dissociation_enthalpy_ev": 3.472}
{"bond": "C-C", "radicals_formed": "[CH2]C(=O)OC + [CH]=CCOS(C)(=O)=O", "bond_dissociation_enthalpy_ev": 4.330}
{"bond": "C-C", "radicals_formed": "[CH]=CCC(=O)OC + [CH2]OS(C)(=O)=O", "bond_dissociation_enthalpy_ev": 4.496}
{"bond": "C-O", "radicals_formed": "[CH2]C=CCC(=O)OC + CS([O])(=O)=O", "bond_dissociation_enthalpy_ev": 3.258}
{"bond": "O-S", "radicals_formed": "COC(=O)CC=CC[O] + C[S](=O)=O", "bond_dissociation_enthalpy_ev": 3.629}
{"bond": "C-S", "radicals_formed": "COC(=O)CC=CCO[S](=O)=O + [CH3]", "bond_dissociation_enthalpy_ev": 3.468}
{"bond": "C-H", "radicals_formed": "[CH2]OC(=O)CC=CCOS(C)(=O)=O + [H]", "bond_dissociation_enthalpy_ev": 4.336}
{"bond": "C-H", "radicals_formed": "COC(=O)[CH]C=CCOS(C)(=O)=O + [H]", "bond_dissociation_enthalpy_ev": 3.656}
{"bond": "C-H", "radicals_formed": "COC(=O)C[C]=CCOS(C)(=O)=O + [H]", "bond_dissociation_enthalpy_ev": 4.725}
{"bond": "C-H", "radicals_formed": "COC(=O)CC=[C]COS(C)(=O)=O + [H]", "bond_dissociation_enthalpy_ev": 4.760}
{"bond": "C-H", "radicals_formed": "COC(=O)CC=C[CH]OS(C)(=O)=O + [H]", "bond_dissociation_enthalpy_ev": 3.781}
{"bond": "C-H", "radicals_formed": "[CH2]S(=O)(=O)OCC=CCC(=O)OC + [H]", "bond_dissociation_enthalpy_ev": 4.505}

**COC(=O)CC=CCS**

{"bond": "C-O", "radicals_formed": "[CH3] + [O]C(=O)CC=CCS", "bond_dissociation_enthalpy_ev": 3.808}
{"bond": "C-O", "radicals_formed": "C[O] + O=[C]CC=CCS", "bond_dissociation_enthalpy_ev": 4.346}
{"bond": "C-C", "radicals_formed": "CO[C]=O + [CH2]C=CCS", "bond_dissociation_enthalpy_ev": 3.401}
{"bond": "C-C", "radicals_formed": "[CH2]C(=O)OC + [CH]=CCS", "bond_dissociation_enthalpy_ev": 4.225}
{"bond": "C-C", "radicals_formed": "[CH]=CCC(=O)OC + [CH2]S", "bond_dissociation_enthalpy_ev": 4.146}
{"bond": "C-S", "radicals_formed": "[CH2]C=CCC(=O)OC + [SH]", "bond_dissociation_enthalpy_ev": 2.636}
{"bond": "C-H", "radicals_formed": "[CH2]OC(=O)CC=CCS + [H]", "bond_dissociation_enthalpy_ev": 4.321}
{"bond": "C-H", "radicals_formed": "COC(=O)[CH]C=CCS + [H]", "bond_dissociation_enthalpy_ev": 3.510}
{"bond": "C-H", "radicals_formed": "COC(=O)C[C]=CCS + [H]", "bond_dissociation_enthalpy_ev": 4.758}
{"bond": "C-H", "radicals_formed": "COC(=O)CC=[C]CS + [H]", "bond_dissociation_enthalpy_ev": 4.771}
{"bond": "C-H", "radicals_formed": "COC(=O)CC=C[CH]S + [H]", "bond_dissociation_enthalpy_ev": 3.610}
{"bond": "S-H", "radicals_formed": "COC(=O)CC=CC[S] + [H]", "bond_dissociation_enthalpy_ev": 3.805}

**COC(=O)CC=CC[N+](=O)[O-]**

{"bond": "C-O", "radicals_formed": "[CH3] + [O]C(=O)CC=CC[N+](=O)[O-]", "bond_dissociation_enthalpy_ev": 3.846}
{"bond": "C-O", "radicals_formed": "C[O] + O=[C]CC=CC[N+](=O)[O-]", "bond_dissociation_enthalpy_ev": 4.367}
{"bond": "C-C", "radicals_formed": "CO[C]=O + [CH2]C=CC[N+](=O)[O-]", "bond_dissociation_enthalpy_ev": 3.414}
{"bond": "C-C", "radicals_formed": "[CH2]C(=O)OC + [CH]=CC[N+](=O)[O-]", "bond_dissociation_enthalpy_ev": 4.247}
{"bond": "C-C", "radicals_formed": "[CH]=CCC(=O)OC + [CH2][N+](=O)[O-]", "bond_dissociation_enthalpy_ev": 4.394}
>>>
The article goes on here.

Bewley's is also offering spots at €5 per day – €4.50 per day if you park for seven days – online ( but, in addition, has an offer where people travelling from elsewhere in the country can book one night's accommodation and eight night's parking for €99 (€135 for a fortnight).

Of course, it is not always necessary to bring your car to the airport, especially if you are travelling without the kids. Both Dublin Bus and private operator Aircoach have direct routes to the airport at very attractive prices compared to park and ride.

It is an intensely competitive market, especially now that traveller numbers are falling off, so there is very little difference in price. Indeed, two adults and two children travelling will incur the same cost no matter which service they use.

Aircoach will take you from the city centre to Dublin Airport for €12 an adult return and €3 for a child return. Dublin Bus Airlink charges €10 for an adult return and €5 for a child return.

If you really want to save, use the indirect public bus service. Dublin Bus will take you out to Dublin Airport, albeit at a slower pace than Airlink or Aircoach, on the 16A and 41 routes for the princely sum of €2.20.

A taxi from the city centre will cost somewhere in the region of €25 depending on traffic – book with 820 Cabs (01-8202020) which is currently offering a 20% discount on all fares. People travelling to Dublin Airport from other parts of the country should check their local coach operators to see if they run a service from their town.